Diep Flap Failure?

Hi everyone. I am looking for advice and support really of amyone who has had a DIEP flap fail on them in any way. My flap was fine until the 8th week when the scabs came off and revealed 2 x big holes in breast and all hell let loose. Since then Ive been admitted into hospital twice with cellulitis of the breast and leaking disgusting necrotuc coffee coloured gunk for last 6 weeks at least. Im now on permanent wound vac therapy machine to drain it and draw the skin together. I have lost 75% of my breast volume and seeing as they ignored my requests to make me bigger and only gave me an A sized flap I hardly had anything to start with.

I am devastated as been waiting 3 years for this surgery what with covid and delayed after radiotherapy. I had high expectations that I would come out with a nice cleavage then have phase 2 to perfect it. Im now back to being flat as a pancake abd having very dark thoughts and feel stuck in the cancer loop STILL after 3 years since my diagnosis. 

Next comes a data listing. The article continues afterwards.
/*
## Crystal structure (computed, ±5 kJ/mol per atom)

BaMg14Cd
Space group Amm2 (No. 38), 32 atoms in the conventional cell
Cell: a = 10.489 Å, b = 6.489 Å, c = 11.690 Å
Ba ×2 at 0.5000 0.5000 0.6877; neighbours 2 Cd at 3.27 Å, 14 Mg at 3.31–4.37 Å
Mg ×2 at 0.0000 0.5000 0.6661; neighbours 12 Mg at 3.15–3.35 Å
Mg ×2 at 0.0000 0.0000 0.6654; neighbours 12 Mg at 3.15–3.38 Å
Mg ×4 at 0.5000 0.7519 0.4349; neighbours 1 Cd at 2.99 Å, 8 Mg at 3.20–3.44 Å, 2 Ba at 3.31–3.38 Å
Mg ×4 at 0.0000 0.7407 0.4143; neighbours 12 Mg at 3.08–3.38 Å
Mg ×8 at 0.2387 0.7513 0.5769; neighbours 10 Mg at 3.14–3.47 Å, 1 Cd at 3.30 Å, 1 Ba at 3.44 Å
Mg ×4 at 0.2306 0.0000 0.3387; neighbours 11 Mg at 3.08–3.47 Å, 1 Ba at 3.33 Å
Mg ×4 at 0.2659 0.5000 0.3240; neighbours 1 Cd at 3.18 Å, 11 Mg at 3.22–3.39 Å, 2 Ba at 4.37 Å
Cd ×2 at 0.5000 0.0000 0.6506; neighbours 8 Mg at 2.99–3.30 Å, 2 Ba at 3.27 Å
Volume 397.8 Å³ per formula unit, formation energy 79 kJ/mol

* * *

## Crystal structures (±0.05 eV/atom)

### BaMg6Cd
Space group Pmc2_1 (No. 26), 16 atoms in the conventional cell
Cell: a = 4.938 Å, b = 6.300 Å, c = 14.208 Å
Ba ×2 at 0.5000 0.2511 0.2880
Mg ×2 at 0.5000 0.9900 0.0675
Mg ×2 at 0.5000 0.5102 0.0662
Mg ×2 at 0.5000 0.2482 0.8804
Mg ×2 at 0.0000 0.9916 0.9386
Mg ×2 at 0.0000 0.5027 0.9372
Mg ×2 at 0.0000 0.2493 0.7061
Cd ×2 at 0.0000 0.2500 0.1160
Volume 221.0 Å³ per formula unit, formation energy 0.024 eV/atom

---

### BaMg6CdO8
Space group P1 (No. 1), 16 atoms in the conventional cell
Cell: a = 4.116 Å, b = 4.116 Å, c = 12.247 Å, α = 90.38 °, β = 90.13 °, γ = 90.00 °
Ba ×1 at 0.0028 0.0087 0.0460
Mg ×1 at 0.5020 0.5064 0.9139
Mg ×1 at 0.4988 0.4961 0.4748
Mg ×1 at 0.9978 0.4936 0.3129
Mg ×1 at 0.0010 0.5035 0.7611
Mg ×1 at 0.4980 0.9929 0.3129
Mg ×1 at 0.5010 0.0035 0.7611
Cd ×1 at 0.9994 0.9976 0.5466
O ×1 at 0.9976 0.9923 0.2698
O ×1 at 0.0008 0.0028 0.7252
O ×1 at 0.4977 0.4927 0.3047
O ×1 at 0.5010 0.5033 0.7510
O ×1 at 0.0021 0.5072 0.9303
O ×1 at 0.9989 0.4964 0.4797
O ×1 at 0.5022 0.0068 0.9303
O ×1 at 0.4989 0.9962 0.4797
Volume 207.5 Å³ per formula unit, formation energy -2.645 eV/atom

---

### BaMg14CdO16
Space group P1 (No. 1), 32 atoms in the conventional cell
Cell: a = 4.157 Å, b = 8.287 Å, c = 10.782 Å, α = 90.10 °, β = 90.43 °, γ = 90.00 °
Ba ×1 at 0.9920 0.9991 0.9500
Mg ×1 at 0.0018 0.0002 0.4754
Mg ×1 at 0.0020 0.5002 0.4770
Mg ×1 at 0.4946 0.7517 0.0956
Mg ×1 at 0.4947 0.2469 0.0957
Mg ×1 at 0.5020 0.7504 0.4762
Mg ×1 at 0.5020 0.2501 0.4762
Mg ×1 at 0.4979 0.9997 0.2734
Mg ×1 at 0.4982 0.4998 0.2795
Mg ×1 at 0.5051 0.0007 0.6672
Mg ×1 at 0.5058 0.5007 0.6752
Mg ×1 at 0.9981 0.7526 0.2765
Mg ×1 at 0.9981 0.2470 0.2766
Mg ×1 at 0.0058 0.7477 0.6707
Mg ×1 at 0.0059 0.2536 0.6707
Cd ×1 at 0.9935 0.4992 0.0336
O ×1 at 0.9983 0.9998 0.2923
O ×1 at 0.9984 0.4998 0.2906
O ×1 at 0.0058 0.0007 0.6868
O ×1 at 0.0060 0.5007 0.6835
O ×1 at 0.4982 0.7502 0.2819
O ×1 at 0.4982 0.2494 0.2820
O ×1 at 0.5061 0.7528 0.6845
O ×1 at 0.5061 0.2487 0.6843
O ×1 at 0.4939 0.9993 0.0749
O ×1 at 0.4945 0.4993 0.0831
O ×1 at 0.5020 0.0002 0.4824
O ×1 at 0.5021 0.5003 0.4835
O ×1 at 0.9943 0.7506 0.0773
O ×1 at 0.9943 0.2480 0.0775
O ×1 at 0.0021 0.7504 0.4830
O ×1 at 0.0021 0.2501 0.4830
Volume 371.4 Å³ per formula unit, formation energy -2.839 eV/atom

---

### BaMg14CdO16
Space group Amm2 (No. 38), 64 atoms in the conventional cell
Cell: a = 4.261 Å, b = 12.522 Å, c = 12.492 Å
Ba ×2 at 0.5000 0.0000 0.9823
Mg ×4 at 0.5000 0.2448 0.2459
*/

If this has happened to you what did you do? Way I feel I ssid to surgeon just chop it all off and give me double mastectomy as Ijust want to move on with my damn life now and am so fed up with all this hell just for a damn cleavage


  • Hi Avasmummy,

    Welcome to Cancer Chat. I'm sorry to hear of your difficulties. I wanted to send a reply as it will mean a few more people should see your post and so hopefully you'll receive further replies soon. I'm sure there will be others here who have experienced something similar. If you haven't already, do try searching the forum (using the button in the blue bar above) for other potentially relevant discussions.

    I hope things ease soon for you and of course do discuss any concerns with your doctor/specialist if you haven't already.

    Wishing you all the best,

The article is interrupted here by calculated results:
Lowest-energy products of mixtures of solids, 0 K (computed)

FeBr3 + AsBr3: no products of lower energy found
32 NbI5 + 40 Ti → 17 Nb + 5 Nb3I8 + 40 TiI3   -8994 ± 80 kJ/mol
3 MnBr2 + 2 La → 3 Mn + 2 LaBr3   -620 ± 20 kJ/mol
Ag2S + Sr → 2 Ag + SrS   -450 ± 13 kJ/mol
Ho2O3 + Ta: no products of lower energy found
V2O5 + Pr2O3 → 2 PrVO4   -306 ± 19 kJ/mol
PbS2 + 2 Be → Pb + 2 BeS   -427 ± 16 kJ/mol
IrF3 + YF3: no products of lower energy found
EuBr3 + Ag → AgBr + EuBr2   -59 ± 10 kJ/mol
NdI3 + TlI: no products of lower energy found

---

Polymorphs of Li2FeBr4 (±7 meV/atom)

a) Imma, 163.4 Å³ per formula unit, energy above the lowest 7 meV/atom
   Li: 4 Br at 2.47–2.53 Å
   Li: 6 Br at 2.67–2.71 Å
   Fe: 6 Br at 2.58–2.66 Å
   Br: 3 Li at 2.47–2.67 Å, 1 Fe at 2.58 Å
   Br: 2 Li at 2.53–2.71 Å, 2 Fe at 2.66 Å

b) Cmmm, 156.9 Å³ per formula unit, energy above the lowest 0 meV/atom
   Li: 6 Br at 2.70 Å
   Fe: 6 Br at 2.62 Å
   Br: 2 Fe at 2.63 Å, 2 Li at 2.70 Å
   Br: 1 Fe at 2.62 Å, 4 Li at 2.70 Å

---

Lowest-energy products of mixtures of solids, 0 K

2 FeBr3 + 3 Cd → 2 Fe + 3 CdBr2   -410 ± 20 kJ/mol
SbF5 + VF5: no products of lower energy found
Yb2Se3 + EuSe: no products of lower energy found

---

FeBr3 + BiBr3: no products of lower energy found

3 H2S + 2 Nd = 3 H2 + Nd2S3
Formation energies (eV): H2S −0.573; Nd 0.000; H2 0.000; Nd2S3 −12.107.
ΔE = 3×(0.000) + 1×(−12.107) − 3×(−0.573) − 2×(0.000) ≈ −10.39 ± 0.6 eV

CaO + Eu: no products of lower energy found

Zn3N2 + BN: no products of lower energy found

CaCl2 + ScCl3: no products of lower energy found

2 CoO + Th = 2 Co + ThO2
Formation energies (eV): CoO −2.41; Th 0.00; Co 0.00; ThO2 −12.79.
ΔE = 2×(0.00) + 1×(−12.79) − 2×(−2.41) − 1×(0.00) = −7.97 ± 0.1 eV

GdBr3 + RbBr: no products of lower energy found

Re2O7 + Np2O5: no products of lower energy found

    Cancer Chat Moderator

(a data listing from elsewhere)
Crystal structure (computed, from a machine-learned potential, ±0.05 eV/atom)

YH18B3C2S
Space group P2_1/c (No. 14), 100 atoms in the conventional cell
Cell: a = 5.433 Å, b = 21.575 Å, c = 7.957 Å, β = 99.96 °
Y ×4 at 0.6787 0.6619 0.1175
B ×4 at 0.1619 0.8359 0.5618
B ×4 at 0.8009 0.9221 0.8218
B ×4 at 0.3274 0.2458 0.1235
H ×4 at 0.2786 0.8085 0.4668
H ×4 at 0.2925 0.8693 0.6639
H ×4 at 0.0683 0.7965 0.6413
H ×4 at 0.0043 0.8689 0.4761
H ×4 at 0.8608 0.9642 0.9174
H ×4 at 0.9611 0.8814 0.8299
H ×4 at 0.7595 0.9391 0.6710
H ×4 at 0.6090 0.8957 0.8461
H ×4 at 0.1342 0.2258 0.1608
H ×4 at 0.3355 0.3013 0.1543
H ×4 at 0.3270 0.2346 0.9728
H ×4 at 0.5152 0.2226 0.2061
H ×4 at 0.8132 0.9989 0.4023
H ×4 at 0.8610 0.9429 0.2455
H ×4 at 0.6403 0.0042 0.1922
H ×4 at 0.2094 0.8578 0.1853
H ×4 at 0.2710 0.9249 0.0695
H ×4 at 0.4983 0.8643 0.1104
C ×4 at 0.7248 0.9724 0.2919
C ×4 at 0.3536 0.8897 0.1600
S ×4 at 0.4804 0.9271 0.3583
Volume 229.7 Å³ per formula unit, formation energy -0.269 eV/atom

  • Hi Avasmummy

    Similar thing happened to me.  I had an immediate reconstruction.  All looking great and healing up beautifully untill a few months later when the skin started to thin out too much due to seroma building up.  Consultant checked it over but didnt action anything further.  One evening - all hell broke loose, the skin split and I was literally soaked in horrible gunky stuff.  This was just the start of it.  Admitted to hospital to stitch up the skin.  Then it would not heal for ages.  Had the wound vac plaster attached for weeks. Things got worse as skin was still turning darker in patches and dark gunky fluid had burst another hole again through the scar line.  Admitted again for another patch-up job.  To cut a long story short - I had to have one more op (3 altogether for cutting the skin) to cut even more necrotising skin off which basically left me totally flat with an absolutely disquisting disfigured area covered in multiple scars.  Radiotherapy made it all flare up again, more seroma was drained this time.  I am now 8 months on from the last operation and my skin is very very slowly thickening up in those remaining patches where it became purple and thinned out.  I am due to have another attempt at reconstruction but not untill middle of next year or maybe even later.

    I am still hoping to restore my cleavage so not giving up at all. But I just don't know how /what they can do with this mess.